Write out the line further down that has "energy -766".

+++
# Relaxed crystal structure (calculated, ±0.7 kcal/mol per atom)

Li2Ni2S3O12
Space group C2/c (No. 15), 76 atoms in the conventional cell
Cell: a = 12.712 Å, b = 8.431 Å, c = 8.593 Å, β = 116.11 °
Li ×8 at 0.7288 0.4052 0.0485
Ni ×8 at 0.8766 0.2503 0.4816
S ×8 at 0.8559 0.6044 0.3226
S ×4 at 0.0000 0.0605 0.2500
O ×8 at 0.5880 0.4605 0.3882
O ×8 at 0.8141 0.6902 0.4310
O ×8 at 0.8195 0.4367 0.3088
O ×8 at 0.7953 0.6638 0.1377
O ×8 at 0.9366 0.1589 0.3189
O ×8 at 0.9806 0.6214 0.3836
Volume 206.8 Å³ per formula unit, formation energy -766 kcal/mol

---

# Relaxed crystal structures

### Li3NiSb4O12
Space group P1 (No. 1), 20 atoms in the conventional cell
Cell: a = 5.143 Å, b = 5.472 Å, c = 7.511 Å, α = 94.72 °, β = 90.01 °, γ = 90.10 °
Li ×1; neighbours 6 O at 1.97–2.36 Å
Li ×1; neighbours 6 O at 1.97–2.31 Å
Li ×1; neighbours 6 O at 1.97–2.37 Å
Ni ×1; neighbours 6 O at 2.02–2.12 Å
Sb ×1; neighbours 6 O at 1.96–2.06 Å
Sb ×1; neighbours 6 O at 1.97–2.09 Å
Sb ×1; neighbours 6 O at 1.97–2.10 Å
Sb ×1; neighbours 6 O at 1.98–2.02 Å
O ×1; neighbours 2 Sb at 2.00–2.09 Å, 1 Li at 2.00 Å, 1 Ni at 2.12 Å
O ×1; neighbours 2 Li at 1.97–2.31 Å, 2 Sb at 1.97–1.99 Å
O ×1; neighbours 2 Li at 1.97–2.30 Å, 2 Sb at 1.98–2.02 Å
O ×1; neighbours 2 Sb at 1.99–2.03 Å, 1 Ni at 2.02 Å, 1 Li at 2.37 Å
O ×1; neighbours 2 Sb at 1.96–2.01 Å, 2 Li at 1.98–2.28 Å
O ×1; neighbours 2 Sb at 1.97–2.00 Å, 2 Li at 1.97–2.36 Å
O ×1; neighbours 2 Sb at 1.99–2.09 Å, 1 Ni at 2.03 Å, 1 Li at 2.33 Å
O ×1; neighbours 2 Sb at 1.99–2.06 Å, 1 Ni at 2.02 Å, 1 Li at 2.31 Å
O ×1; neighbours 2 Sb at 1.98–2.07 Å, 1 Li at 2.02 Å, 1 Ni at 2.12 Å
O ×1; neighbours 2 Li at 1.97–2.25 Å, 2 Sb at 1.98–2.03 Å
O ×1; neighbours 2 Sb at 1.98–2.10 Å, 1 Li at 2.00 Å, 1 Ni at 2.10 Å
O ×1; neighbours 2 Sb at 1.97–2.01 Å, 2 Li at 1.99–2.32 Å
Volume 210.7 Å³ per formula unit, formation energy -806 kcal/mol

### Li4Ni5Sb3O16
Space group P1 (No. 1), 28 atoms in the conventional cell
Cell: a = 5.866 Å, b = 5.938 Å, c = 9.400 Å, α = 89.10 °, β = 88.92 °, γ = 60.49 °
Li ×1; neighbours 4 O at 1.88–2.12 Å
Li ×1; neighbours 4 O at 1.79–2.39 Å
Li ×1; neighbours 4 O at 1.75–1.95 Å
Li ×1; neighbours 4 O at 1.93–1.99 Å
Ni ×1; neighbours 6 O at 2.08–2.16 Å
Ni ×1; neighbours 6 O at 1.99–2.09 Å
Ni ×1; neighbours 6 O at 2.02–2.14 Å
Ni ×1; neighbours 6 O at 1.88–1.93 Å
Ni ×1; neighbours 6 O at 1.89–2.13 Å
Sb ×1; neighbours 6 O at 1.93–2.02 Å
Sb ×1; neighbours 6 O at 1.93–2.03 Å
Sb ×1; neighbours 6 O at 1.97–2.02 Å
O ×1; neighbours 2 Ni at 1.92–2.13 Å, 1 Li at 1.95 Å, 1 Sb at 2.01 Å
O ×1; neighbours 1 Li at 1.99 Å, 2 Sb at 2.02 Å, 1 Ni at 2.16 Å
O ×1; neighbours 2 Sb at 2.01 Å, 1 Ni at 2.08 Å, 1 Li at 2.12 Å
O ×1; neighbours 1 Li at 1.75 Å, 2 Sb at 1.98 Å, 1 Ni at 1.99 Å
O ×1; neighbours 1 Li at 1.79 Å, 2 Ni at 1.88–2.13 Å, 1 Sb at 1.97 Å
O ×1; neighbours 2 Ni at 1.93–2.11 Å, 1 Li at 1.93 Å, 1 Sb at 1.98 Å
O ×1; neighbours 1 Li at 1.94 Å, 1 Sb at 1.95 Å, 2 Ni at 2.04–2.12 Å
O ×1; neighbours 1 Li at 1.93 Å, 1 Sb at 1.94 Å, 2 Ni at 2.02–2.09 Å
O ×1; neighbours 2 Sb at 1.99 Å, 1 Ni at 2.12 Å
O ×1; neighbours 1 Li at 1.82 Å, 3 Ni at 1.93–2.08 Å
O ×1; neighbours 2 Ni at 1.92–2.14 Å, 2 Li at 1.99–2.39 Å, 1 Sb at 2.02 Å
O ×1; neighbours 2 Ni at 1.92–2.12 Å, 1 Li at 1.93 Å, 1 Sb at 1.99 Å
O ×1; neighbours 2 Ni at 1.89–2.10 Å, 1 Sb at 1.98 Å, 1 Li at 1.99 Å
O ×1; neighbours 1 Li at 1.87 Å, 1 Sb at 1.93 Å, 2 Ni at 2.02–2.09 Å
O ×1; neighbours 1 Li at 1.88 Å, 3 Ni at 1.89–2.08 Å
+++

Volume 206.8 Å³ per formula unit, formation energy -766 kcal/mol